Let Mary Be Our Guide

WHAT A WAY to start the new year! As a Church, we are privileged to begin by honoring Mary, the Mother of God, while still basking in the fresh light of Christmas. We have honored the Christ Child –  and indeed continue to do so – but for a brief moment we turn our gaze to His Mother and ours, while her loving gaze never leaves His precious little body. This is at the heart of the mystery of Mary which we contemplate today.

(simulation data from elsewhere)
____________
Electron affinities of radicals (computed, gas phase, 298.15 K, machine-learned potential, ±2 kJ/mol)

radical	anion	electron affinity (kJ/mol)
[O]c1ccncc1F	[O-]c1ccncc1F	303.1
CC(C)C[N]C(=O)C(N)CO	CC(C)C[N-]C(=O)C(N)CO	298.4
CC(C)CNC(=O)[C](N)CO	CC(C)CNC(=O)[C-](N)CO	117.4
CC(C)[C]1CC(C(C)C)OC1=O	CC(C)[C-]1CC(C(C)C)OC1=O	158.9
[CH2]C(=O)NC1CCC(C(C)=O)C1	[CH2-]C(=O)NC1CCC(C(C)=O)C1	155.4
CC(=O)[N]C1CCC(C(C)=O)C1	CC(=O)[N-]C1CCC(C(C)=O)C1	290.5
CC(=O)NC1CC[C](C(C)=O)C1	CC(=O)NC1CC[C-](C(C)=O)C1	180.1
[CH2]C(=O)C1CCC(NC(C)=O)C1	[CH2-]C(=O)C1CCC(NC(C)=O)C1	250.9
[O]C(=O)CC(O)CBr	O=C([O-])CC(O)CBr	400.1
O=C(O)[CH]C(O)CBr	O=C(O)[CH-]C(O)CBr	243.6
[C]#Cc1ccc(S(C)(=O)=O)s1	[C-]#Cc1ccc(S(C)(=O)=O)s1	363.9
C#Cc1ccc(S([CH2])(=O)=O)s1	C#Cc1ccc(S([CH2-])(=O)=O)s1	253.3
CCCC#CC[NH]	CCCC#CC[NH-]	90.1


# Computed bonds broken and formed (gas phase, 298.15 K, bond dissociation enthalpies in kcal/mol, from a machine-learned potential, ±0.5 kcal/mol)

O=c1ccn(S)cc1 + F -> O=c1ccn(F)cc1 + S; broken N-S in O=c1ccn(S)cc1 51.9, F-H in F 136.3; formed N-F in O=c1ccn(F)cc1 50.3, S-H in S 90.9; ΔH 188.2 - 141.2 = 47.0 kcal/mol
____________
-- end --

Former Ozone Park Pastor Was Montfortian for 65 Yrs

Father George J. Werner, S.M.M., former pastor of St. Father George J. Werner, S.M.M., former pastor of St. Mary Gate of Heaven parish, Ozone Park, died peacefully Dec. 3 at the Montfort Missionary Community, Bay Shore, L.I.

Final Tribute to Former Review Board Chairman

A Mass of Christian Burial for Bernard G. Helldorfer was offered on Thursday, Dec. 22, at Our Lady of Hope Church, Middle Village. He died Dec. 15 at the age of 61 after a long battle with cancer.

The Advent Creche

Dear Editor: Having the opportunity to attend other parishes twice this week – one for a Christmas concert and another for weekday Mass followed by the Miraculous Medal Novena – has not brought me the usual joy that I previously found visiting neighboring churches. There was something missing. It truly saddened me not to see the Nativity displayed in either church.

A Cure for Racism

Dear Editor: It was an interesting juxtaposition of Joe Heller’s political cartoon about the stresses of Christmas shopping on one side of the paper and a letter to the editor agreeing with the commentary of Archbishop Wilton Gregory of Atlanta about how racism is a disease.

Free Exercise of Religion

Dear Editor: Columnist George Weigel (Dec. 17) wrote compellingly of young peoples’ ignorance of American history and civic institutions. Interestingly, in her report on the return of the Christmas spirit to Grand Army Plaza that appeared in the same issue, Antonina Zielinska evinced the very thing Weigel was bemoaning. In explaining why a manger at Grand Army Plaza might face scrutiny, Zielinska chalked it up to “city regulations on separation of church and state and all.”

Principles, Not Laws

Dear Editor: A letter (Dec. 3) illustrates common ignorance regarding the meaning of “law” in Sacred Scripture. There is no other way to think of the practice of denigrating God-given moral principles as though it is on the same level of “rules” given to children other than its being rather shallow. “If you don’t do your homework, no ice cream for desert,” is not the same as a natural-law Catholic principle that says if you regard God’s weakest and most afflicted lives as sub-human and subject to having their lives terminated, you are committing an objective grave evil.

Take the Bishop’s Lead

Dear Editor: Thank you, Bishop DiMarzio, for your intelligent and heartfelt writings in support of the immigrants of the diocese.

Best Gift of All? The Eucharist

by Father John P. Cush A PRIEST WHO is a friend of mine was the celebrant of Mass on Christmas Day in his parish and proclaimed the Gospel with which we are presented this Sunday, the Solemnity of the Lord’s Nativity. There are several Masses of Christmas, each with its own set of readings. The Mass for Christmas Day is titled “Mass During the Day,” and has the Prologue of the Gospel of John as its Gospel.

Gift to the Church

Last Saturday, Dec. 17, Pope Francis celebrated the occasion of his 80th birthday. We, of course, all should pray for a happy, healthy, and holy long life and ministry for our Holy Father. At a time in his life when most of his peers are well into their “golden years,” Pope Francis is keeping an intense schedule that could make strong, healthy men and women in their 20s gasp for air!